**Task**
Copy the lines further on exactly.

**Data**
/*
# Median bond lengths in relaxed crystals (calculated, from a machine-learned potential)

Sc–Br: neighbours 6; average length, median 2.63 Å; average length, middle 80% 2.62–2.72 Å; crystals 37; example K2TlScBr6. Y–Br: neighbours 6; average length, median 2.76 Å; average length, middle 80% 2.74–2.79 Å; crystals 48; example Ba3Y2Br12. La–Br: neighbours 6; average length, median 2.94 Å; average length, middle 80% 2.89–3.22 Å; crystals 9; example Ni4La8Br7.

# Sc bromides (±3 kJ/mol per atom of the compound)

compound: ScBr2, ScBr3
Br per Sc: 2.00, 3.00
formation energy per Sc (kJ/mol): -481, -711
formation energy per Br (kJ/mol): -240, -237

# Crystal structures of ScBr3O7 (±1.7 kcal/mol)

A) P1, 214.3 Å³ per formula unit, energy above the lowest 7.9 kcal/mol
   Sc: 5 O at 1.93–2.11 Å
   Br: 1 to 2 O at 1.72–1.80 Å
   O: 0 to 1 Br at 1.72–1.80 Å, 0 to 1 Sc at 1.93–2.11 Å, 0 to 1 O at 1.21 Å
B) P-1, 186.6 Å³ per formula unit, energy above the lowest 0.0 kcal/mol
   Sc: 7 O at 2.05–2.26 Å
   Br: 1 to 3 O at 1.62–1.82 Å
   O: 1 Br at 1.62–1.82 Å, 0 to 2 Sc at 2.05–2.26 Å

# Mixtures of solids and their lowest-energy products at 0 K

ScBr3 + Cu: no products of lower energy found
In2Se3 + Fe: no products of lower energy found
MoF6 + 6 Na = Mo + 6 NaF   -438 ± 6 kcal/mol
Ga2Se3 + Pr2Se3: no products of lower energy found
3 SnBr2 + 2 Zr = 3 Sn + 2 ZrBr3   -115 ± 5 kcal/mol
CsCl + NiCl2 = CsNiCl3   -9 ± 0.8 kcal/mol
As2S3 + 3 Cs2S = 2 As + 6 CsS   -42 ± 11 kcal/mol
2 HI + 2 Ag = H2 + 2 AgI   -30 ± 7 kcal/mol

ScBr3 + YbBr3: no products of lower energy found
CuCl2 + TaCl5: no products of lower energy found
Ge3N4 + 4 Dy = 3 Ge + 4 DyN   -1329 ± 90 kJ/mol
9 PtS + 27 P2S5 = 7 PtP2 + 20 P2S7 + 2 PtS2   -390 ± 90 kJ/mol
MoCl6 + 2 KCl = Cl2 + K2MoCl6   -6 ± 20 kJ/mol
Tb2Se3 + 2 Pm = Tb + 2 PmSe + TbSe   -194 ± 30 kJ/mol
MgI2 + Sn: no products of lower energy found
PtSe2 + 2 Be = Pt + 2 BeSe   -293 ± 18 kJ/mol
FeS + Sm2S3: no products of lower energy found
YBr3 + Os: no products of lower energy found

ScBr3 + Ho -> Sc + HoBr3   −75 ± 10 kJ/mol
Tc2O7 + Au2O3: no products of lower energy found
3 SmF3 + Er -> ErF3 + 3 SmF2   −171 ± 20 kJ/mol
Pm2S3 + Rh2S3: no products of lower energy found
3 CuF2 + 2 Sc -> 3 Cu + 2 ScF3   −1685 ± 20 kJ/mol
NaI + IrI3: no products of lower energy found

ScBr3 + La = Sc + LaBr3   -174 ± 10 kJ/mol
HfSe2 + 4 K = Hf + 2 K2Se   -297 ± 30 kJ/mol
Ho2O3 + P2O5 = 2 HoPO4   -534 ± 19 kJ/mol

ScBr3 + HgBr2: no products of lower energy found
HoBr3 + Zn: no products of lower energy found
Rb2Se + 3 NiSe ⟶ Rb2Ni3Se4   -21 ± 6 kcal/mol
3 HgI2 + 2 Er ⟶ 3 Hg + 2 ErI3   -202 ± 5 kcal/mol
CrI3 + DyI3: no products of lower energy found
TiO2 + SiO2: no products of lower energy found
SrSe + Hg: no products of lower energy found
HfI4 + EuI2: no products of lower energy found
*/

**Answer**
# Median bond lengths in relaxed crystals (calculated, from a machine-learned potential)

Sc–Br: neighbours 6; average length, median 2.63 Å; average length, middle 80% 2.62–2.72 Å; crystals 37; example K2TlScBr6. Y–Br: neighbours 6; average length, median 2.76 Å; average length, middle 80% 2.74–2.79 Å; crystals 48; example Ba3Y2Br12. La–Br: neighbours 6; average length, median 2.94 Å; average length, middle 80% 2.89–3.22 Å; crystals 9; example Ni4La8Br7.

# Sc bromides (±3 kJ/mol per atom of the compound)

compound: ScBr2, ScBr3
Br per Sc: 2.00, 3.00
formation energy per Sc (kJ/mol): -481, -711
formation energy per Br (kJ/mol): -240, -237

# Crystal structures of ScBr3O7 (±1.7 kcal/mol)

A) P1, 214.3 Å³ per formula unit, energy above the lowest 7.9 kcal/mol
   Sc: 5 O at 1.93–2.11 Å
   Br: 1 to 2 O at 1.72–1.80 Å
   O: 0 to 1 Br at 1.72–1.80 Å, 0 to 1 Sc at 1.93–2.11 Å, 0 to 1 O at 1.21 Å
B) P-1, 186.6 Å³ per formula unit, energy above the lowest 0.0 kcal/mol
   Sc: 7 O at 2.05–2.26 Å
   Br: 1 to 3 O at 1.62–1.82 Å
   O: 1 Br at 1.62–1.82 Å, 0 to 2 Sc at 2.05–2.26 Å

# Mixtures of solids and their lowest-energy products at 0 K

ScBr3 + Cu: no products of lower energy found
In2Se3 + Fe: no products of lower energy found
MoF6 + 6 Na = Mo + 6 NaF   -438 ± 6 kcal/mol
Ga2Se3 + Pr2Se3: no products of lower energy found
3 SnBr2 + 2 Zr = 3 Sn + 2 ZrBr3   -115 ± 5 kcal/mol
CsCl + NiCl2 = CsNiCl3   -9 ± 0.8 kcal/mol
As2S3 + 3 Cs2S = 2 As + 6 CsS   -42 ± 11 kcal/mol
2 HI + 2 Ag = H2 + 2 AgI   -30 ± 7 kcal/mol

ScBr3 + YbBr3: no products of lower energy found
CuCl2 + TaCl5: no products of lower energy found
Ge3N4 + 4 Dy = 3 Ge + 4 DyN   -1329 ± 90 kJ/mol
9 PtS + 27 P2S5 = 7 PtP2 + 20 P2S7 + 2 PtS2   -390 ± 90 kJ/mol
MoCl6 + 2 KCl = Cl2 + K2MoCl6   -6 ± 20 kJ/mol
Tb2Se3 + 2 Pm = Tb + 2 PmSe + TbSe   -194 ± 30 kJ/mol
MgI2 + Sn: no products of lower energy found
PtSe2 + 2 Be = Pt + 2 BeSe   -293 ± 18 kJ/mol
FeS + Sm2S3: no products of lower energy found
YBr3 + Os: no products of lower energy found

ScBr3 + Ho -> Sc + HoBr3   −75 ± 10 kJ/mol
Tc2O7 + Au2O3: no products of lower energy found
3 SmF3 + Er -> ErF3 + 3 SmF2   −171 ± 20 kJ/mol
Pm2S3 + Rh2S3: no products of lower energy found
3 CuF2 + 2 Sc -> 3 Cu + 2 ScF3   −1685 ± 20 kJ/mol
NaI + IrI3: no products of lower energy found

ScBr3 + La = Sc + LaBr3   -174 ± 10 kJ/mol
HfSe2 + 4 K = Hf + 2 K2Se   -297 ± 30 kJ/mol
Ho2O3 + P2O5 = 2 HoPO4   -534 ± 19 kJ/mol

ScBr3 + HgBr2: no products of lower energy found
HoBr3 + Zn: no products of lower energy found
Rb2Se + 3 NiSe ⟶ Rb2Ni3Se4   -21 ± 6 kcal/mol
3 HgI2 + 2 Er ⟶ 3 Hg + 2 ErI3   -202 ± 5 kcal/mol
CrI3 + DyI3: no products of lower energy found
TiO2 + SiO2: no products of lower energy found
SrSe + Hg: no products of lower energy found
HfI4 + EuI2: no products of lower energy found